Input:
____________
# Bond strengths (calculated, gas phase, 298.15 K, some bonds left out, from a machine-learned potential, ±0.7 kcal/mol)

## O=C(C1CC1)C1CC1S(=O)(=O)Nc1ccccc1

{"bond": "C-H", "radicals_formed": "O=C(C1CC1)C1CC1S(=O)(=O)Nc1cc[c]cc1 + [H]", "bond_dissociation_enthalpy_kcal_per_mol": 113.3}
{"bond": "C-H", "radicals_formed": "O=C(C1CC1)C1CC1S(=O)(=O)Nc1[c]cccc1 + [H]", "bond_dissociation_enthalpy_kcal_per_mol": 113.0}
{"bond": "C-H", "radicals_formed": "O=C(C1CC1)C1CC1S(=O)(=O)Nc1c[c]ccc1 + [H]", "bond_dissociation_enthalpy_kcal_per_mol": 112.9}
{"bond": "C-H", "radicals_formed": "O=C(C1CC1)C1[CH]C1S(=O)(=O)Nc1ccccc1 + [H]", "bond_dissociation_enthalpy_kcal_per_mol": 111.1}
{"bond": "C-H", "radicals_formed": "O=C(C1[CH]C1)C1CC1S(=O)(=O)Nc1ccccc1 + [H]", "bond_dissociation_enthalpy_kcal_per_mol": 110.8}
{"bond": "C-H", "radicals_formed": "O=C(C1CC1)C1C[C]1S(=O)(=O)Nc1ccccc1 + [H]", "bond_dissociation_enthalpy_kcal_per_mol": 106.8}
{"bond": "C-H", "radicals_formed": "O=C([C]1CC1)C1CC1S(=O)(=O)Nc1ccccc1 + [H]", "bond_dissociation_enthalpy_kcal_per_mol": 105.1}
{"bond": "C-H", "radicals_formed": "O=C([C]1CC1S(=O)(=O)Nc1ccccc1)C1CC1 + [H]", "bond_dissociation_enthalpy_kcal_per_mol": 104.8}
{"bond": "C-N", "radicals_formed": "[NH]S(=O)(=O)C1CC1C(=O)C1CC1 + [c]1ccccc1", "bond_dissociation_enthalpy_kcal_per_mol": 103.4}
{"bond": "C-C", "radicals_formed": "O=[C]C1CC1S(=O)(=O)Nc1ccccc1 + [CH]1CC1", "bond_dissociation_enthalpy_kcal_per_mol": 97.7}
{"bond": "C-C", "radicals_formed": "O=[C]C1CC1 + O=S(=O)(Nc1ccccc1)C1[CH]C1", "bond_dissociation_enthalpy_kcal_per_mol": 96.0}
{"bond": "N-H", "radicals_formed": "O=C(C1CC1)C1CC1S(=O)(=O)[N]c1ccccc1 + [H]", "bond_dissociation_enthalpy_kcal_per_mol": 93.1}
{"bond": "C-S", "radicals_formed": "O=C(C1[CH]C1)C1CC1 + O=[S](=O)Nc1ccccc1", "bond_dissociation_enthalpy_kcal_per_mol": 83.9}
{"bond": "N-S", "radicals_formed": "O=C(C1CC1)C1CC1[S](=O)=O + [NH]c1ccccc1", "bond_dissociation_enthalpy_kcal_per_mol": 62.6}

## O=C(C1CCC(Br)C1)C1CCCCN(CC(F)(F)F)C1

{"bond": "C-F", "radicals_formed": "O=C(C1CCC(Br)C1)C1CCCCN(C[C](F)F)C1 + [F]", "bond_dissociation_enthalpy_kcal_per_mol": 128.0}
{"bond": "C-H", "radicals_formed": "O=C(C1CCC(Br)C1)C1CC[CH]CN(CC(F)(F)F)C1 + [H]", "bond_dissociation_enthalpy_kcal_per_mol": 99.9}
{"bond": "C-H", "radicals_formed": "O=C(C1[CH]CC(Br)C1)C1CCCCN(CC(F)(F)F)C1 + [H]", "bond_dissociation_enthalpy_kcal_per_mol": 99.3}
{"bond": "C-H", "radicals_formed": "O=C(C1CC[C](Br)C1)C1CCCCN(CC(F)(F)F)C1 + [H]", "bond_dissociation_enthalpy_kcal_per_mol": 98.5}
{"bond": "C-H", "radicals_formed": "O=C(C1CCC(Br)C1)C1C[CH]CCN(CC(F)(F)F)C1 + [H]", "bond_dissociation_enthalpy_kcal_per_mol": 98.4}
{"bond": "C-H", "radicals_formed": "O=C(C1[CH]CCCN(CC(F)(F)F)C1)C1CCC(Br)C1 + [H]", "bond_dissociation_enthalpy_kcal_per_mol": 98.0}
{"bond": "C-H", "radicals_formed": "O=C(C1[CH]C(Br)CC1)C1CCCCN(CC(F)(F)F)C1 + [H]", "bond_dissociation_enthalpy_kcal_per_mol": 96.0}
{"bond": "C-H", "radicals_formed": "O=C(C1C[CH]C(Br)C1)C1CCCCN(CC(F)(F)F)C1 + [H]", "bond_dissociation_enthalpy_kcal_per_mol": 94.6}
{"bond": "C-H", "radicals_formed": "O=C(C1[CH]N(CC(F)(F)F)CCCC1)C1CCC(Br)C1 + [H]", "bond_dissociation_enthalpy_kcal_per_mol": 91.1}
{"bond": "C-H", "radicals_formed": "O=C(C1CCC(Br)C1)C1CCCCN([CH]C(F)(F)F)C1 + [H]", "bond_dissociation_enthalpy_kcal_per_mol": 91.0}
{"bond": "C-H", "radicals_formed": "O=C(C1CCC(Br)C1)C1CCC[CH]N(CC(F)(F)F)C1 + [H]", "bond_dissociation_enthalpy_kcal_per_mol": 90.9}
____________

To do:
Which lines above have "Nc1c" in them? List them unchanged.

Result:
## O=C(C1CC1)C1CC1S(=O)(=O)Nc1ccccc1
{"bond": "C-H", "radicals_formed": "O=C(C1CC1)C1CC1S(=O)(=O)Nc1cc[c]cc1 + [H]", "bond_dissociation_enthalpy_kcal_per_mol": 113.3}
{"bond": "C-H", "radicals_formed": "O=C(C1CC1)C1CC1S(=O)(=O)Nc1c[c]ccc1 + [H]", "bond_dissociation_enthalpy_kcal_per_mol": 112.9}
{"bond": "C-H", "radicals_formed": "O=C(C1CC1)C1[CH]C1S(=O)(=O)Nc1ccccc1 + [H]", "bond_dissociation_enthalpy_kcal_per_mol": 111.1}
{"bond": "C-H", "radicals_formed": "O=C(C1[CH]C1)C1CC1S(=O)(=O)Nc1ccccc1 + [H]", "bond_dissociation_enthalpy_kcal_per_mol": 110.8}
{"bond": "C-H", "radicals_formed": "O=C(C1CC1)C1C[C]1S(=O)(=O)Nc1ccccc1 + [H]", "bond_dissociation_enthalpy_kcal_per_mol": 106.8}
{"bond": "C-H", "radicals_formed": "O=C([C]1CC1)C1CC1S(=O)(=O)Nc1ccccc1 + [H]", "bond_dissociation_enthalpy_kcal_per_mol": 105.1}
{"bond": "C-H", "radicals_formed": "O=C([C]1CC1S(=O)(=O)Nc1ccccc1)C1CC1 + [H]", "bond_dissociation_enthalpy_kcal_per_mol": 104.8}
{"bond": "C-C", "radicals_formed": "O=[C]C1CC1S(=O)(=O)Nc1ccccc1 + [CH]1CC1", "bond_dissociation_enthalpy_kcal_per_mol": 97.7}
{"bond": "C-C", "radicals_formed": "O=[C]C1CC1 + O=S(=O)(Nc1ccccc1)C1[CH]C1", "bond_dissociation_enthalpy_kcal_per_mol": 96.0}
{"bond": "C-S", "radicals_formed": "O=C(C1[CH]C1)C1CC1 + O=[S](=O)Nc1ccccc1", "bond_dissociation_enthalpy_kcal_per_mol": 83.9}

4-2 Tuning Performance

4-2-1 Double Buffering the Display List

Usually only one buffer is used to hold the display list that is constructed by the CPU and executed by the RCP. However, if you use two display list buffers instead of one, the RCP can execute the drawing process for one frame at the same time as the CPU is constructing the next frame's display list. This technique is called "double buffering." Use this technique to speed up your game's graphics if the graphics are complex and you have plenty of memory.

-A display list is a graphics command list that holds the commands necessary to render one frame of graphics. The CPU constructs the display list and then passes it to the RCP to execute it.

The longer it takes the CPU to construct each display list, the more speed you can add by using the double-buffering technique. However, remember that although double-buffering makes it appear as though the display list construction time is zero, it really is not. The CPU still has to construct each display list and that means the CPU is not available for other processes that might require it. Therefore, you should devise an efficient algorithm to minimize the processing time needed to construct the display list. This can ultimately lead to faster overall game processing. A weak point of this method is that double buffering requires twice as much memory to make the two buffers, so if you are short on memory, this technique may not work for you.

Figure 4-2-1 Double Buffering the Display List

4-2-2 Triple Frame Buffering

Usually, you use two frame buffers (double buffering) as explained in Section 2-4 Use of Frame Buffer. As the RCP is drawing the next frame into one buffer, the video DAC is displaying the previously drawn frame. However, switching between the two frame buffers occurs only at the vertical synchronization point. Therefore, if the RCP hasn't finished drawing a new frame when the next vertical synchronization occurs, you won't be able to use the buffers together for the next frame. In cases like this where it takes longer to draw each frame, you can make the RCP more efficient by using triple frame buffering. One buffer for "displaying," one for "drawing completed and waiting for switch", and one for "drawing".

The speed-up effect of this method can be huge when the drawing time of a frame is frequently out of sync with the vertical synchronization timing, because the waiting time without triple buffering is long. On the other hand, if the drawing time of a frame is usually in sync with the vertical synchronization, this method has little value because each drawn frame has little waiting time. You need to weigh the advantages against the disadvantages. Triple buffering uses a lot of memory because each of the three frame buffers are quite large even in low resolution. Also, there is another disadvantage in that the TV display is always two frames behind instead of just one.

Figure 4-2-2 Triple Frame Buffering

4-2-3 Using LOD (Level Of Detail)

LOD means the level of detail. By providing different levels of detail, you can significantly improve performance. For example, objects that are viewed as fast moving or far away need much less detail than do stationary objects that are close. When you display a lot of objects on the screen, the RCP processing time increases. The RCP processing time is determined by the time it takes to do vertex coordinate transformations, lighting, and so on done by the RSP microcode and the polygon texturization process of the RDP. When you increase the number of objects to be displayed, the processing time for the vertex coordinate transformation or lighting is sometimes going to be a problem.

When displaying 3D objects that are close, you need to provide a lot of precise detail. On the other hand, when an object is small and far away, you can provide very little detail. Therefore you can prepare in advance, several versions of a model, each with a varying level of detail. Then switch the display model based on the distance of the model from the viewer. This very effectively reduces processing time. The disadvantages of this technique are that it takes a long time to prepare several LOD versions of each model in order to make the switching appear natural. Also, you need to use memory to store all those models. However, because models that have little detail use very little room, the impact on memory is not too bad.

Figure 4-2-3 Images of the three levels of LOD

When a model reaches a certain distance from the viewer, you can greatly improve performance without affecting quality by not showing the model in 3D. Just make it one piece of a picture pasted as pre-rendered image data. This makes it possible to produce good resolution at a fast pace.

This method is most effective when the processing capability of the RSP microcode is saturated, but it has no effect when the RDP performance is saturated.

4-2-4 Volume Culling

If the RCP simply displayed all objects on file, it would waste a lot of time processing coordinate transformations for vertices and models that lie outside the current view. To speed up processing, do not process data that is not displayed on the screen. Volume culling simply means removing those commands from the display list that apply to vertices or models that lie outside the current view. See the gSPCullDisplayList function for details. Of course, it is most effective not to send unused drawing instructions for things outside of the view in the CPU process. Volume culling is very effective when there are many models or vertices and the processing capability of the RSP microcode is saturated, but it has no effect when the RDP performance is saturated.

Figure 4-2-4 Do not process data that is not displayed on the screen.

4-2-5 Anti-Aliasing

Anti-aliasing is one of the strongest features of the N64. It smoothes out the jagged edges on lines. However, anti-aliasing takes time. It reduces the pixel fill-rate performance of the RDP because the anti-aliasing process needs to update the coverage value of each pixel, read the frame buffer, and write the update. Therefore, memory access amount of the frame buffer increases by a factor of two. When the RDP fill-rate performance is saturated, you should turn off anti-aliasing. You need to consider the trade off and determine which is most important; the image quality or the drawing speed.

4-2-6 Z-Buffering

When you use the Z-buffer, draw the closest object first and then move into the background to get the best speed. If you draw the farthest object first, you have to repeatedly write the entire Z-buffer. Drawing the closest object first is faster because for subsequent objects, you need only write that part of the Z-buffer that is not "covered up" by the foreground object. This is a very effective technique when the RDP fill-rate performance is saturated. See the Z-buffer of STEP 1 [1-7 Basic Terminology (Thread, Message, etc.)]

Figure 4-2-5 Draw from the closest picture in the Z-buffer

4-2-7 Optimizing GBI Commands

-The gSPVertex function loads vertex information. It uses vectorization so it can provide coordinate transformations for two vertexes at a time. Therefore, it is better to load an even number of vertices rather than an odd number so that no display list processing time is wasted.

-If you use the gSPModifyVertex function, you can directly load values into a previously loaded vertex cache. When a vertex cannot be shared because it has the same xyz coordinates but a different texture coordinate, you can use this function and load only the new texture coordinate, thus optimizing the display list. Additionally, this command directly embeds the value into a 64-bit GBI command, so it operates at a very high-speed. However, you need to provide the multiplication value for the scaling value set up by the gSPTexture function; it is needed for the texture coordinate.

-After you load a modeling matrix or projection matrix, the MP matrix is recalculated. For example, if you give matrices of scaling, rotation, and translation to the RSP separately and multiply them, you will cause an unnecessary recalculation of the MP matrix internally. Try to complete this with a single matrix multiplication if possible. For example, if you know you are going to reuse a matrix multiplication, you can improve performance by doing it once in advance and then provide the result as a constant in all the places it is needed.

-Lighting can have a significant effect on the performance of the vertex coordinate transformation process. Try to do as much as possible with lighting off. For example, when using objects that are fixed in the field and that don't operate the light, turn the lighting off. Also, if you create a texture that appears lighted, the lighting process can be omitted. However, if you have too many textures, the performance will be sacrificed. In addition, do volume culling with lighting off. Obviously, culled vertices don't need lighting. Depending on the microcode process, use of the gSPVertex function can double the performance.

Figure 4-2-6 Lighting

-In graphics microcode, the command that RSP processes most is not the gSPVertex function, but the gSP1Triangle function. This is because to require the RDP to draw triangles, it must set up the command with close to 180 bytes and send it. This causes a data sending delay to the RDP. In most microcode, the buffer memory allocates 1K byte from DMEM inside of the RSP, but this becomes full with a drawing command of six triangles. If these triangles are too small, it is not a problem because the RDP completes the drawing process at once and they are removed one after another. However, if the triangles are big, this command process is slow and the RSP has to wait for the output. If you use the .fifo microcode or .dram microcode for this, the process may speed up.

Figure 4-2-7 Drawing Triangles

-If you do not use the texture, one of the triangle commands to the RDP becomes unnecessary and the length of the RDP command becomes 64 bytes short. Therefore, you should avoid giving color to a monochromatic object by using texture. Instead, turn the texture off, and add color by applying the primitive color or the vertex color. The vertex color cannot directly add color so if you need lighting, use the primitive color or switch lights. However, because the RSP processing time takes longer to switch lights, it is more effective to use the primitive color. The RDP drawing time does not change, therefore, this method is effective only when you have many vertices and a problem with the RSP processing time, not the drawing time.

Figure 4-2-8 Setting color with the texture

4-2-8 Optimizing the Display List

Commands to the RSP microcode are provided by the display list. The processing rate of the microcode varies depending on the way the display list is constructed. The key here is to reuse the vertex cache effectively, acquiring the vertex data as needed. It is particularly important to optimize the display list when the game application creates model data dynamically.

4-2-9 Speeding up the Audio Process

Audio processing time must never be ignored. The audio process needs both CPU and RSP processing time.
To decrease the audio processing time, pay attention to the following:

-Lower the sampling frequency of the audio playback as low as sound quality permits.
The lower the sampling frequency, the fewer the number of samples that must be processed per unit time. The direct effect is a faster audio process. Refer to the osAiSetFrequency function.

-Decrease the number of physical voices (the number of simultaneous pronunciations) given to the synthesizer driver to as few as possible.
Because the time for the waveform synthesis process in the CPU and RSP is almost proportional to the number of physical voices, decreasing the number of physical voices is effective in speeding up the process. You can change the number of physical voices with each scene. Therefore, it may be most effective to use the most fantastic music that uses a lot of physical voices at the beginning or end of the game, thus decreasing the number of physical voices during the game when processing time is most crucial.

-Minimize the resampling (pitch shift) process or the ADPCM process as it takes a relatively long time.
Try to record the sound using a sampling rate as close to the playback rate as possible, so that you can avoid the resampling process. Or, when the N64 Game Pak ROM capacity can afford it, try to use raw voice source data that is not ADPCM compressed. This improves RSP processing time. However, in actuality, a resampling process is likely to be necessary because, for example, the numerical value becomes 32006Hz even if you set AI to 32000Hz.

-Minimize sound effects; these take a long time to process.
The more you use the effect primitive, the more it takes time to process. Try to keep the number of effect primitives to an absolute minimum.